Probus East Grinstead Logo

The Probus Club of East Grinstead & District


The Probus Club of East Grinstead & District respect the privacy of its members and this document describes how we collect information, what we do with it and who and how it is controlled.

Personal Data we collect and how we use the information about you

On joining members are required to complete an application form giving Surname , Initials, First Name, Date of Birth, Wife or partner’s name, Full address & post code with Telephone number, Mobile Number, email address.

This information is used to produce a Programme and Membership List and put in the Members access only section of the Club’s website

Details of Previous Profession or Business, Special Interests and Hobbies, Any other Comments of Information is used to provide a Classification for the Membership List and help the Club Officers provide a relevant and varied programme of speakers.

To comply with regulations from 25th May 2018, all existing members will be asked to sign an ‘opt in’ form to allow the Club to use the information we already have about them.

-- numbers from a calculation --
# Relaxed crystal structures (calculated, ±1.5 kcal/mol per atom)

### ZnCu3Mo4O12
Space group Imm2 (No. 44), 40 atoms in the conventional cell
Cell: a = 7.508 Å, b = 7.539 Å, c = 7.454 Å
Zn ×2 at 0.5000 0.5000 0.5927; neighbours 4 O at 2.07–2.24 Å
Cu ×2 at 0.0000 0.5000 0.9937; neighbours 4 O at 2.04 Å
Cu ×2 at 0.5000 0.0000 0.9963; neighbours 4 O at 2.07 Å
Cu ×2 at 0.0000 0.0000 0.5028; neighbours 4 O at 2.03–2.06 Å
Mo ×8 at 0.7533 0.2433 0.7486; neighbours 6 O at 1.92–2.03 Å
O ×4 at 0.2126 0.5000 0.6741; neighbours 2 Mo at 2.03 Å, 1 Cu at 2.07 Å, 1 Zn at 2.24 Å
O ×4 at 0.2947 0.0000 0.8089; neighbours 2 Mo at 1.92 Å, 1 Cu at 2.08 Å
O ×8 at 0.8144 0.6984 0.9965; neighbours 2 Mo at 1.95–1.98 Å, 1 Cu at 2.04 Å
O ×4 at 0.0000 0.8098 0.6956; neighbours 2 Mo at 1.94 Å, 1 Cu at 2.03 Å
O ×4 at 0.5000 0.6841 0.7985; neighbours 2 Mo at 2.01 Å, 1 Cu at 2.06 Å, 1 Zn at 2.07 Å
Volume 210.9 Å³ per formula unit, formation energy −704 kcal/mol

### K4MgZn4H16Br12O8
Space group P1 (No. 1), 45 atoms in the conventional cell
Cell: a = 6.574 Å, b = 11.500 Å, c = 12.087 Å, α = 102.17 °, β = 91.79 °, γ = 96.36 °
K ×1 at 0.7369 0.0114 0.2173; neighbours 2 O at 2.81 Å, 7 Br at 3.34–3.77 Å
K ×1 at 0.8311 0.5455 0.5957; neighbours 1 O at 3.01 Å, 6 Br at 3.22–3.49 Å
K ×1 at 0.2646 0.9790 0.8252; neighbours 2 O at 2.70–2.97 Å, 6 Br at 3.34–3.59 Å
K ×1 at 0.2913 0.5440 0.2636; neighbours 2 O at 2.74–2.94 Å, 6 Br at 3.21–4.04 Å
Mg ×1 at 0.9711 0.2868 0.7619; neighbours 2 O at 1.98–2.02 Å, 2 Br at 2.60–3.19 Å
Zn ×1 at 0.2489 0.2048 0.1093; neighbours 1 O at 2.03 Å, 3 Br at 2.35–2.40 Å
Zn ×1 at 0.2461 0.3822 0.6523; neighbours 2 Br at 2.50–2.80 Å
Zn ×1 at 0.7730 0.7751 0.9007; neighbours 1 O at 2.04 Å, 3 Br at 2.37–2.39 Å
Zn ×1 at 0.7964 0.7734 0.3935; neighbours 1 O at 2.00 Å, 3 Br at 2.37–2.40 Å
H ×1 at 0.8912 0.0483 0.7150; neighbours 1 O at 0.97 Å
H ×1 at 0.4839 0.2699 0.2904; neighbours 1 O at 1.00 Å
H ×1 at 0.0648 0.8096 0.2480; neighbours 1 O at 0.98 Å
H ×1 at 0.5201 0.7325 0.7229; neighbours 1 O at 0.99 Å
H ×1 at 0.0198 0.0966 0.6239; neighbours 1 O at 0.99 Å
H ×1 at 0.5844 0.3314 0.1999; neighbours 1 O at 0.97 Å
H ×1 at 0.0677 0.9296 0.3446; neighbours 1 O at 0.98 Å
H ×1 at 0.4610 0.6396 0.7960; neighbours 1 O at 0.97 Å
H ×1 at 0.6881 0.3088 0.9093; neighbours 1 O at 0.97 Å
H ×1 at 0.6287 0.2066 0.4368; neighbours 1 O at 0.97 Å
H ×1 at 0.2305 0.7169 0.0897; neighbours 1 O at 0.97 Å
H ×1 at 0.3245 0.7981 0.6005; neighbours 1 O at 0.97 Å
H ×1 at 0.8854 0.3041 0.9817; neighbours 1 O at 0.97 Å
H ×1 at 0.4089 0.1504 0.3971; neighbours 1 O at 0.98 Å
H ×1 at 0.0044 0.6706 0.0976; neighbours 1 O at 0.97 Å
H ×1 at 0.5467 0.8555 0.6122; neighbours 1 O at 0.97 Å
Br ×1 at 0.3265 0.5233 0.5238; neighbours 1 Zn at 2.50 Å, 3 K at 3.21–3.42 Å
Br ×1 at 0.2623 0.0009 0.1057; neighbours 1 Zn at 2.35 Å, 3 K at 3.34–3.75 Å
Br ×1 at 0.8029 0.5650 0.3224; neighbours 1 Zn at 2.38 Å, 3 K at 3.33–3.39 Å
Br ×1 at 0.7643 0.9829 0.9018; neighbours 1 Zn at 2.39 Å, 3 K at 3.38–3.77 Å
Br ×1 at 0.6290 0.2974 0.6532; neighbours 1 Mg at 2.60 Å, 1 Zn at 2.80 Å, 1 K at 3.23 Å
Br ×1 at 0.9356 0.2796 0.1676; neighbours 1 Zn at 2.39 Å, 2 K at 3.39–3.58 Å
Br ×1 at 0.4717 0.8409 0.3778; neighbours 1 Zn at 2.37 Å, 2 K at 3.42–3.46 Å
Br ×1 at 0.0890 0.6991 0.8504; neighbours 1 Zn at 2.39 Å, 2 K at 3.38–3.49 Å
Br ×1 at 0.3325 0.2722 0.9391; neighbours 1 Zn at 2.40 Å, 1 Mg at 3.19 Å, 1 K at 3.34 Å
Br ×1 at 0.0719 0.1247 0.4474; neighbours 1 K at 3.43 Å

There may be occasions when we ask for other information e.g. for holidays or trips etc, but this will be only be used to fulfil your request or provide you with a more personalised support.

Sharing your information

We would only disclose information to third parties or individuals when obliged to do so by Law.

Within the Club your information will be kept by the Club Secretary/Data Controller, Treasurer, Webmaster, Holiday and Events Secretaries, and Welfare Officer.

Retaining your Information

The Club will retain your information only for so long as it is necessary for each purpose it is used.

If you decide to give up membership, we will destroy all information apart from some basic details in order to avoid sending you unwanted communications.

What are your rights

The General Data Protection Regulation (GDPR) gives individuals a number of important rights. These are;

The Right to be Informed: we will be transparent regarding how we use your personal information and will explain this to members.

The Right of Access: you may request a copy of the information we hold about you, which will be provided to you within one month

The Right of Rectification: to ask to have your information updated or amended if the information we hold about you is wrong.

The Right to Restriction of Processing: to ask us to stop using your information or partial information. For example, you may no longer wish your email address, telephone number to be published. This could result in you not being kept informed of all Club activities.

The Right to be Forgotten: you may ask us to remove all your personal information if you no longer wish to continue membership. We may still retain sufficient information to ensure we do not contact you again.

We will not share your information with third parties for marketing purposes.

The accuracy of your information is important to us. You can check the information we hold is correct on the members’ section of our website, and update the information if necessary direct by contacting the Club Secretary.

If you would like to know more about your rights under the Data Protection Act 2018 see information at Commissioner’s Office, website

You can download our Privacy Policy as a pdf Here.